To do.
Copy the lines below exactly.

Input.
# Crystal structures (computed, ±1.2 kcal/mol per atom)

### Gd3InC
Space group I4mm (No. 107), 10 atoms in the conventional cell
Cell: a = 4.969 Å, c = 9.852 Å
Gd ×4 at 0.5000 0.0000 0.0974; neighbours 2 C at 2.49 Å, 4 In at 3.44–3.56 Å, 8 Gd at 3.44–3.55 Å
Gd ×2 at 0.0000 0.0000 0.8395; neighbours 1 C at 2.26 Å, 8 Gd at 3.44–3.55 Å, 4 In at 3.52 Å
In ×2 at 0.5000 0.5000 0.8557; neighbours 1 C at 2.51 Å, 12 Gd at 3.44–3.56 Å
C ×2 at 0.5000 0.5000 0.1104; neighbours 5 Gd at 2.26–2.49 Å, 1 In at 2.51 Å
Volume 121.6 Å³ per formula unit, formation energy -37 kcal/mol

### KGdC2O6
Space group C2/c (No. 15), 40 atoms in the conventional cell
Cell: a = 8.439 Å, b = 9.615 Å, c = 6.906 Å, β = 110.79 °
K ×4 at 0.5000 0.3738 0.7500; neighbours 10 O at 2.78–3.15 Å
Gd ×4 at 0.5000 0.9026 0.7500; neighbours 8 O at 2.30–2.49 Å
C ×8 at 0.7341 0.8789 0.2625; neighbours 3 O at 1.26–1.30 Å
O ×8 at 0.3289 0.7265 0.7887; neighbours 1 C at 1.26 Å, 1 Gd at 2.30 Å, 2 K at 3.04–3.15 Å
O ×8 at 0.7718 0.0168 0.8853; neighbours 1 C at 1.28 Å, 1 Gd at 2.41 Å, 2 K at 2.78 Å
O ×8 at 0.5881 0.1163 0.6110; neighbours 1 C at 1.30 Å, 2 Gd at 2.34–2.49 Å, 1 K at 2.85 Å
Volume 131.0 Å³ per formula unit, formation energy -548 kcal/mol

### LaGdC4
Space group Cmmm (No. 65), 12 atoms in the conventional cell
Cell: a = 5.397 Å, b = 6.419 Å, c = 5.396 Å
La ×2 at 0.0000 0.0000 0.0000; neighbours 10 C at 2.57–2.77 Å, 8 Gd at 3.82–4.19 Å, 4 La at 4.19 Å
Gd ×2 at 0.0000 0.5000 0.5000; neighbours 10 C at 2.56–2.78 Å, 8 La at 3.82–4.19 Å, 4 Gd at 4.19 Å
C ×4 at 0.0000 0.8989 0.5000; neighbours 1 C at 1.30 Å, 3 Gd at 2.56–2.78 Å, 2 La at 2.77 Å
C ×4 at 0.0000 0.3999 0.0000; neighbours 1 C at 1.29 Å, 3 La at 2.57–2.77 Å, 2 Gd at 2.77 Å
Volume 93.5 Å³ per formula unit, formation energy -37 kcal/mol

* * *

Crystal structure (computed, ±5 kJ/mol per atom)

Na4Mo6H40N2TeO40
Space group P-1 (No. 2), 93 atoms in the conventional cell
Cell: a = 10.608 Å, b = 10.654 Å, c = 10.829 Å, α = 118.17 °, β = 96.29 °, γ = 113.82 °
Na ×2 at 0.1302 0.6303 0.4634; neighbours 6 O at 2.31–2.51 Å
Na ×2 at 0.7151 0.7441 0.3508; neighbours 6 O at 2.27–2.90 Å
Te ×1 at 0.0000 0.0000 0.0000; neighbours 6 O at 1.92 Å
Mo ×2 at 0.6602 0.9081 0.8650; neighbours 6 O at 1.71–2.29 Å
Mo ×2 at 0.2767 0.3856 0.1779; neighbours 6 O at 1.72–2.29 Å
Mo ×2 at 0.9368 0.2899 0.0426; neighbours 6 O at 1.72–2.27 Å
H ×2 at 0.5347 0.2237 0.9557; neighbours 1 N at 1.03 Å
H ×2 at 0.5129 0.2117 0.7902; neighbours 1 N at 1.03 Å
H ×2 at 0.4209 0.6079 0.0440; neighbours 1 N at 1.02 Å
H ×2 at 0.6817 0.3056 0.9145; neighbours 1 N at 1.03 Å
H ×2 at 0.0498 0.3067 0.3556; neighbours 1 O at 0.97 Å
H ×2 at 0.1655 0.4076 0.5137; neighbours 1 O at 0.97 Å
H ×2 at 0.3950 0.8747 0.7183; neighbours 1 O at 0.97 Å
H ×2 at 0.2809 0.8463 0.7953; neighbours 1 O at 0.98 Å
H ×2 at 0.1421 0.8890 0.4081; neighbours 1 O at 0.98 Å
H ×2 at 0.1848 0.7754 0.2971; neighbours 1 O at 0.97 Å
H ×2 at 0.8919 0.9768 0.6855; neighbours 1 O at 0.98 Å
H ×2 at 0.0098 0.9900 0.6165; neighbours 1 O at 0.97 Å
H ×2 at 0.2364 0.9881 0.7006; neighbours 1 O at 0.97 Å
H ×2 at 0.1998 0.0986 0.8228; neighbours 1 O at 0.98 Å
H ×2 at 0.5150 0.2001 0.5602; neighbours 1 O at 0.96 Å
H ×2 at 0.3759 0.0328 0.5119; neighbours 1 O at 0.98 Å
H ×2 at 0.3479 0.3743 0.4580; neighbours 1 O at 0.98 Å
H ×2 at 0.4405 0.5295 0.6216; neighbours 1 O at 0.97 Å
H ×2 at 0.1590 0.3679 0.8764; neighbours 1 O at 0.97 Å
H ×2 at 0.1340 0.4345 0.7835; neighbours 1 O at 0.97 Å

Result.
# Crystal structures (computed, ±1.2 kcal/mol per atom)

### Gd3InC
Space group I4mm (No. 107), 10 atoms in the conventional cell
Cell: a = 4.969 Å, c = 9.852 Å
Gd ×4 at 0.5000 0.0000 0.0974; neighbours 2 C at 2.49 Å, 4 In at 3.44–3.56 Å, 8 Gd at 3.44–3.55 Å
Gd ×2 at 0.0000 0.0000 0.8395; neighbours 1 C at 2.26 Å, 8 Gd at 3.44–3.55 Å, 4 In at 3.52 Å
In ×2 at 0.5000 0.5000 0.8557; neighbours 1 C at 2.51 Å, 12 Gd at 3.44–3.56 Å
C ×2 at 0.5000 0.5000 0.1104; neighbours 5 Gd at 2.26–2.49 Å, 1 In at 2.51 Å
Volume 121.6 Å³ per formula unit, formation energy -37 kcal/mol

### KGdC2O6
Space group C2/c (No. 15), 40 atoms in the conventional cell
Cell: a = 8.439 Å, b = 9.615 Å, c = 6.906 Å, β = 110.79 °
K ×4 at 0.5000 0.3738 0.7500; neighbours 10 O at 2.78–3.15 Å
Gd ×4 at 0.5000 0.9026 0.7500; neighbours 8 O at 2.30–2.49 Å
C ×8 at 0.7341 0.8789 0.2625; neighbours 3 O at 1.26–1.30 Å
O ×8 at 0.3289 0.7265 0.7887; neighbours 1 C at 1.26 Å, 1 Gd at 2.30 Å, 2 K at 3.04–3.15 Å
O ×8 at 0.7718 0.0168 0.8853; neighbours 1 C at 1.28 Å, 1 Gd at 2.41 Å, 2 K at 2.78 Å
O ×8 at 0.5881 0.1163 0.6110; neighbours 1 C at 1.30 Å, 2 Gd at 2.34–2.49 Å, 1 K at 2.85 Å
Volume 131.0 Å³ per formula unit, formation energy -548 kcal/mol

### LaGdC4
Space group Cmmm (No. 65), 12 atoms in the conventional cell
Cell: a = 5.397 Å, b = 6.419 Å, c = 5.396 Å
La ×2 at 0.0000 0.0000 0.0000; neighbours 10 C at 2.57–2.77 Å, 8 Gd at 3.82–4.19 Å, 4 La at 4.19 Å
Gd ×2 at 0.0000 0.5000 0.5000; neighbours 10 C at 2.56–2.78 Å, 8 La at 3.82–4.19 Å, 4 Gd at 4.19 Å
C ×4 at 0.0000 0.8989 0.5000; neighbours 1 C at 1.30 Å, 3 Gd at 2.56–2.78 Å, 2 La at 2.77 Å
C ×4 at 0.0000 0.3999 0.0000; neighbours 1 C at 1.29 Å, 3 La at 2.57–2.77 Å, 2 Gd at 2.77 Å
Volume 93.5 Å³ per formula unit, formation energy -37 kcal/mol

* * *

Crystal structure (computed, ±5 kJ/mol per atom)

Na4Mo6H40N2TeO40
Space group P-1 (No. 2), 93 atoms in the conventional cell
Cell: a = 10.608 Å, b = 10.654 Å, c = 10.829 Å, α = 118.17 °, β = 96.29 °, γ = 113.82 °
Na ×2 at 0.1302 0.6303 0.4634; neighbours 6 O at 2.31–2.51 Å
Na ×2 at 0.7151 0.7441 0.3508; neighbours 6 O at 2.27–2.90 Å
Te ×1 at 0.0000 0.0000 0.0000; neighbours 6 O at 1.92 Å
Mo ×2 at 0.6602 0.9081 0.8650; neighbours 6 O at 1.71–2.29 Å
Mo ×2 at 0.2767 0.3856 0.1779; neighbours 6 O at 1.72–2.29 Å
Mo ×2 at 0.9368 0.2899 0.0426; neighbours 6 O at 1.72–2.27 Å
H ×2 at 0.5347 0.2237 0.9557; neighbours 1 N at 1.03 Å
H ×2 at 0.5129 0.2117 0.7902; neighbours 1 N at 1.03 Å
H ×2 at 0.4209 0.6079 0.0440; neighbours 1 N at 1.02 Å
H ×2 at 0.6817 0.3056 0.9145; neighbours 1 N at 1.03 Å
H ×2 at 0.0498 0.3067 0.3556; neighbours 1 O at 0.97 Å
H ×2 at 0.1655 0.4076 0.5137; neighbours 1 O at 0.97 Å
H ×2 at 0.3950 0.8747 0.7183; neighbours 1 O at 0.97 Å
H ×2 at 0.2809 0.8463 0.7953; neighbours 1 O at 0.98 Å
H ×2 at 0.1421 0.8890 0.4081; neighbours 1 O at 0.98 Å
H ×2 at 0.1848 0.7754 0.2971; neighbours 1 O at 0.97 Å
H ×2 at 0.8919 0.9768 0.6855; neighbours 1 O at 0.98 Å
H ×2 at 0.0098 0.9900 0.6165; neighbours 1 O at 0.97 Å
H ×2 at 0.2364 0.9881 0.7006; neighbours 1 O at 0.97 Å
H ×2 at 0.1998 0.0986 0.8228; neighbours 1 O at 0.98 Å
H ×2 at 0.5150 0.2001 0.5602; neighbours 1 O at 0.96 Å
H ×2 at 0.3759 0.0328 0.5119; neighbours 1 O at 0.98 Å
H ×2 at 0.3479 0.3743 0.4580; neighbours 1 O at 0.98 Å
H ×2 at 0.4405 0.5295 0.6216; neighbours 1 O at 0.97 Å
H ×2 at 0.1590 0.3679 0.8764; neighbours 1 O at 0.97 Å
H ×2 at 0.1340 0.4345 0.7835; neighbours 1 O at 0.97 Å